## Relaxed crystal structure (computed, ±3 kJ/mol per atom)

### WBr5
Space group C2/m (No. 12), 72 atoms in the conventional cell
Cell: a = 18.867 Å, b = 18.438 Å, c = 5.967 Å, β = 90.35 °
W ×8 at 0.3333 0.1086 0.5142; neighbours 6 Br at 2.41–2.66 Å
W ×4 at 0.5000 0.6087 0.0000; neighbours 6 Br at 2.41–2.66 Å
Br ×8 at 0.4378 0.0961 0.7476; neighbours 1 W at 2.42 Å
Br ×8 at 0.3876 0.1959 0.2669; neighbours 1 W at 2.41 Å
Br ×4 at 0.0534 0.0000 0.2410; neighbours 2 W at 2.66 Å
Br ×8 at 0.5545 0.3038 0.2471; neighbours 1 W at 2.41 Å
Br ×8 at 0.1044 0.9043 0.7707; neighbours 1 W at 2.42 Å
Br ×4 at 0.2799 0.0000 0.7530; neighbours 2 W at 2.66 Å
Br ×8 at 0.2788 0.8037 0.7588; neighbours 1 W at 2.41 Å
Br ×8 at 0.2289 0.9042 0.2806; neighbours 1 W at 2.42 Å
Br ×4 at 0.3868 0.0000 0.2758; neighbours 2 W at 2.66 Å
Volume 173.0 Å³ per formula unit, formation energy -273 kJ/mol


## Relaxed crystal structures (±0.03 eV/atom)

W3Br7
Space group P-1 (No. 2), 80 atoms in the conventional cell
Cell: a = 13.211 Å, b = 13.228 Å, c = 13.244 Å, α = 90.14 °, β = 90.22 °, γ = 90.01 °
W ×2 at 0.6312 0.5351 0.0272; neighbours 5 Br at 2.52–2.65 Å, 4 W at 2.64 Å
W ×2 at 0.5352 0.4722 0.8630; neighbours 5 Br at 2.52–2.62 Å, 4 W at 2.64–2.71 Å
W ×2 at 0.4701 0.6373 0.9646; neighbours 5 Br at 2.52–2.61 Å, 4 W at 2.65–2.71 Å
W ×2 at 0.0300 0.6365 0.5358; neighbours 5 Br at 2.52–2.62 Å, 4 W at 2.64–2.71 Å
W ×2 at 0.5351 0.0265 0.6311; neighbours 5 Br at 2.52–2.65 Å, 4 W at 2.64–2.65 Å
W ×2 at 0.0268 0.8689 0.9648; neighbours 5 Br at 2.52–2.65 Å, 4 W at 2.64 Å
W ×2 at 0.9650 0.4719 0.6377; neighbours 5 Br at 2.52–2.61 Å, 4 W at 2.65–2.71 Å
W ×2 at 0.9639 0.0294 0.8634; neighbours 5 Br at 2.52–2.62 Å, 4 W at 2.64–2.71 Å
W ×2 at 0.4713 0.8621 0.5350; neighbours 5 Br at 2.52–2.61 Å, 4 W at 2.65–2.71 Å
W ×2 at 0.6365 0.9640 0.4709; neighbours 5 Br at 2.52–2.62 Å, 4 W at 2.64–2.71 Å
W ×2 at 0.8624 0.9645 0.0281; neighbours 5 Br at 2.52–2.61 Å, 4 W at 2.65–2.71 Å
W ×2 at 0.8688 0.5352 0.4734; neighbours 5 Br at 2.52–2.65 Å, 4 W at 2.64–2.65 Å
Br ×2 at 0.6362 0.6422 0.8584; neighbours 3 W at 2.61–2.65 Å
Br ×2 at 0.8643 0.6417 0.6432; neighbours 3 W at 2.61–2.65 Å
Br ×2 at 0.6411 0.8563 0.6364; neighbours 3 W at 2.61–2.65 Å
Br ×2 at 0.8564 0.8634 0.8585; neighbours 3 W at 2.61–2.65 Å
Br ×2 at 0.6923 0.3738 0.9276; neighbours 3 W at 2.59–2.63 Å
Br ×2 at 0.3757 0.5714 0.8060; neighbours 3 W at 2.59–2.62 Å
Br ×2 at 0.5660 0.6950 0.1257; neighbours 3 W at 2.59–2.63 Å
Br ×2 at 0.9339 0.6946 0.3748; neighbours 3 W at 2.58–2.63 Å
Br ×2 at 0.3735 0.9273 0.6911; neighbours 3 W at 2.59–2.63 Å
Br ×2 at 0.9277 0.8080 0.1258; neighbours 3 W at 2.59–2.63 Å
Br ×2 at 0.1247 0.5707 0.6944; neighbours 3 W at 2.59–2.63 Å
Br ×2 at 0.1251 0.9338 0.8055; neighbours 3 W at 2.58–2.63 Å
Br ×2 at 0.5701 0.8053 0.3762; neighbours 3 W at 2.59–2.62 Å
Br ×2 at 0.6950 0.1252 0.5670; neighbours 3 W at 2.58–2.63 Å
Br ×2 at 0.8052 0.1235 0.9292; neighbours 3 W at 2.59–2.62 Å
Br ×2 at 0.8078 0.3743 0.5728; neighbours 3 W at 2.59–2.63 Å
Br ×2 at 0.8122 0.5811 0.0660; neighbours 1 W at 2.52 Å
Br ×2 at 0.5798 0.4346 0.6819; neighbours 1 W at 2.52 Å
Br ×2 at 0.4300 0.8181 0.9199; neighbours 1 W at 2.52 Å
Br ×2 at 0.0704 0.8172 0.5812; neighbours 1 W at 2.52 Å
Br ×2 at 0.5818 0.0636 0.8119; neighbours 1 W at 2.52 Å
Br ×2 at 0.0646 0.6882 0.9182; neighbours 1 W at 2.52 Å
Br ×2 at 0.9208 0.4340 0.8188; neighbours 1 W at 2.52 Å
Br ×2 at 0.9182 0.0685 0.6827; neighbours 1 W at 2.52 Å

Write out the line before this that has "0.1258; neighbours".

Br ×2 at 0.9277 0.8080 0.1258; neighbours 3 W at 2.59–2.63 Å